[Exercise]
Copy the lines further on exactly.

[Given]
____________
Relaxed crystal structures (calculated, machine-learned potential, ±0.03 eV/atom)

### Li3Cu3P2O8
Space group P1 (No. 1), 32 atoms in the conventional cell
Cell: a = 5.361 Å, b = 6.165 Å, c = 10.038 Å, α = 89.51 °, β = 88.71 °, γ = 89.08 °
Li ×1 at 0.1595 0.0011 0.2493
Li ×1 at 0.1503 0.9995 0.7492
Li ×1 at 0.3344 0.2472 0.5010
Li ×1 at 0.6712 0.2455 0.7479
Li ×1 at 0.6766 0.2529 0.2608
Li ×1 at 0.8462 0.5015 0.5095
Cu ×1 at 0.3497 0.2775 0.9880
Cu ×1 at 0.7739 0.5064 0.0094
Cu ×1 at 0.6608 0.7343 0.2685
Cu ×1 at 0.6518 0.7440 0.7693
Cu ×1 at 0.3605 0.7631 0.4981
Cu ×1 at 0.3482 0.7233 0.9920
P ×1 at 0.8404 0.0069 0.0042
P ×1 at 0.8369 0.0095 0.5021
P ×1 at 0.1652 0.4908 0.7382
P ×1 at 0.1674 0.4931 0.2567
O ×1 at 0.8394 0.0088 0.3486
O ×1 at 0.1046 0.0173 0.5543
O ×1 at 0.8324 0.0118 0.8511
O ×1 at 0.1081 0.0001 0.0536
O ×1 at 0.6867 0.2083 0.5532
O ×1 at 0.7000 0.2056 0.0642
O ×1 at 0.3143 0.2894 0.7870
O ×1 at 0.3205 0.2958 0.3055
O ×1 at 0.1519 0.4928 0.1039
O ×1 at 0.9015 0.4837 0.3175
O ×1 at 0.1763 0.4940 0.5856
O ×1 at 0.8932 0.4776 0.7885
O ×1 at 0.2873 0.7090 0.2974
O ×1 at 0.2782 0.7036 0.7897
O ×1 at 0.7153 0.7981 0.5551
O ×1 at 0.6974 0.8075 0.0581
Volume 165.8 Å³ per formula unit, formation energy -2.048 eV/atom

---

### LiCuPO4
Space group Cc (No. 9), 224 atoms in the conventional cell
Cell: a = 16.748 Å, b = 9.663 Å, c = 16.316 Å, β = 100.58 °
Li ×4 at 0.4237 0.6993 0.1243
Li ×4 at 0.3868 0.1686 0.1237
Li ×4 at 0.3395 0.6695 0.3767
Li ×4 at 0.3005 0.2064 0.3756
Li ×4 at 0.1723 0.4512 0.1246
Li ×4 at 0.1395 0.9178 0.1265
Li ×4 at 0.0910 0.9237 0.3773
Li ×4 at 0.0483 0.4540 0.3748
Cu ×4 at 0.4968 0.2918 0.0063
Cu ×4 at 0.3634 0.9491 0.2542
Cu ×4 at 0.3335 0.4211 0.2500
Cu ×4 at 0.2780 0.5708 0.0050
Cu ×4 at 0.2434 0.0411 0.0064
Cu ×4 at 0.1182 0.6942 0.2563
Cu ×4 at 0.0796 0.1714 0.2525
Cu ×4 at 0.0241 0.3244 0.0024
P ×4 at 0.4909 0.4106 0.1923
P ×4 at 0.4324 0.4218 0.4398
P ×4 at 0.3905 0.9542 0.4396
P ×4 at 0.2709 0.6922 0.1902
P ×4 at 0.2379 0.1635 0.1925
P ×4 at 0.1792 0.6687 0.4399
P ×4 at 0.1465 0.2089 0.4422
P ×4 at 0.0176 0.4436 0.1891
O ×4 at 0.0015 0.3468 0.1132
O ×4 at 0.4810 0.5674 0.2002
O ×4 at 0.4431 0.0323 0.1956
O ×4 at 0.4134 0.1409 0.0153
O ×4 at 0.4615 0.0468 0.4258
O ×4 at 0.3978 0.6075 0.0190
O ×4 at 0.4076 0.3403 0.1872
O ×4 at 0.4433 0.5777 0.4268
O ×4 at 0.3661 0.8629 0.3614
O ×4 at 0.3718 0.3666 0.3652
O ×4 at 0.3426 0.7860 0.1822
O ×4 at 0.3195 0.0490 0.4512
O ×4 at 0.2710 0.1221 0.1143
O ×4 at 0.2899 0.5998 0.2687
O ×4 at 0.2993 0.1128 0.2687
O ×4 at 0.2545 0.5939 0.1151
O ×4 at 0.2310 0.3207 0.1999
O ×4 at 0.2633 0.6007 0.4467
O ×4 at 0.1957 0.7789 0.1971
O ×4 at 0.1690 0.8837 0.0195
O ×4 at 0.2165 0.3034 0.4291
O ×4 at 0.1437 0.3626 0.0183
O ×4 at 0.1541 0.0953 0.1875
O ×4 at 0.1899 0.8243 0.4271
O ×4 at 0.1183 0.6133 0.3643
O ×4 at 0.1267 0.1151 0.3653
O ×4 at 0.0908 0.5350 0.1821
O ×4 at 0.0730 0.2999 0.4514
O ×4 at 0.0239 0.8728 0.1134
O ×4 at 0.0536 0.8598 0.2670
O ×4 at 0.0342 0.3519 0.2681
O ×4 at 0.0157 0.8507 0.4466
Volume 81.1 Å³ per formula unit, formation energy -2.108 eV/atom

---

### LiCuP3O9
Space group Pbcm (No. 57), 56 atoms in the conventional cell
Cell: a = 5.060 Å, b = 11.546 Å, c = 13.184 Å
Li ×4 at 0.0634 0.0009 0.2500
Cu ×4 at 0.0000 0.0000 0.0000
P ×4 at 0.2602 0.7500 0.0000
P ×8 at 0.4666 0.0918 0.6411
O ×8 at 0.1101 0.6519 0.0442
O ×8 at 0.1820 0.4393 0.1263
O ×8 at 0.3287 0.9990 0.1287
O ×4 at 0.5087 0.8513 0.2500
O ×8 at 0.4696 0.7050 0.5798
____________

[Solution]
Relaxed crystal structures (calculated, machine-learned potential, ±0.03 eV/atom)

### Li3Cu3P2O8
Space group P1 (No. 1), 32 atoms in the conventional cell
Cell: a = 5.361 Å, b = 6.165 Å, c = 10.038 Å, α = 89.51 °, β = 88.71 °, γ = 89.08 °
Li ×1 at 0.1595 0.0011 0.2493
Li ×1 at 0.1503 0.9995 0.7492
Li ×1 at 0.3344 0.2472 0.5010
Li ×1 at 0.6712 0.2455 0.7479
Li ×1 at 0.6766 0.2529 0.2608
Li ×1 at 0.8462 0.5015 0.5095
Cu ×1 at 0.3497 0.2775 0.9880
Cu ×1 at 0.7739 0.5064 0.0094
Cu ×1 at 0.6608 0.7343 0.2685
Cu ×1 at 0.6518 0.7440 0.7693
Cu ×1 at 0.3605 0.7631 0.4981
Cu ×1 at 0.3482 0.7233 0.9920
P ×1 at 0.8404 0.0069 0.0042
P ×1 at 0.8369 0.0095 0.5021
P ×1 at 0.1652 0.4908 0.7382
P ×1 at 0.1674 0.4931 0.2567
O ×1 at 0.8394 0.0088 0.3486
O ×1 at 0.1046 0.0173 0.5543
O ×1 at 0.8324 0.0118 0.8511
O ×1 at 0.1081 0.0001 0.0536
O ×1 at 0.6867 0.2083 0.5532
O ×1 at 0.7000 0.2056 0.0642
O ×1 at 0.3143 0.2894 0.7870
O ×1 at 0.3205 0.2958 0.3055
O ×1 at 0.1519 0.4928 0.1039
O ×1 at 0.9015 0.4837 0.3175
O ×1 at 0.1763 0.4940 0.5856
O ×1 at 0.8932 0.4776 0.7885
O ×1 at 0.2873 0.7090 0.2974
O ×1 at 0.2782 0.7036 0.7897
O ×1 at 0.7153 0.7981 0.5551
O ×1 at 0.6974 0.8075 0.0581
Volume 165.8 Å³ per formula unit, formation energy -2.048 eV/atom

---

### LiCuPO4
Space group Cc (No. 9), 224 atoms in the conventional cell
Cell: a = 16.748 Å, b = 9.663 Å, c = 16.316 Å, β = 100.58 °
Li ×4 at 0.4237 0.6993 0.1243
Li ×4 at 0.3868 0.1686 0.1237
Li ×4 at 0.3395 0.6695 0.3767
Li ×4 at 0.3005 0.2064 0.3756
Li ×4 at 0.1723 0.4512 0.1246
Li ×4 at 0.1395 0.9178 0.1265
Li ×4 at 0.0910 0.9237 0.3773
Li ×4 at 0.0483 0.4540 0.3748
Cu ×4 at 0.4968 0.2918 0.0063
Cu ×4 at 0.3634 0.9491 0.2542
Cu ×4 at 0.3335 0.4211 0.2500
Cu ×4 at 0.2780 0.5708 0.0050
Cu ×4 at 0.2434 0.0411 0.0064
Cu ×4 at 0.1182 0.6942 0.2563
Cu ×4 at 0.0796 0.1714 0.2525
Cu ×4 at 0.0241 0.3244 0.0024
P ×4 at 0.4909 0.4106 0.1923
P ×4 at 0.4324 0.4218 0.4398
P ×4 at 0.3905 0.9542 0.4396
P ×4 at 0.2709 0.6922 0.1902
P ×4 at 0.2379 0.1635 0.1925
P ×4 at 0.1792 0.6687 0.4399
P ×4 at 0.1465 0.2089 0.4422
P ×4 at 0.0176 0.4436 0.1891
O ×4 at 0.0015 0.3468 0.1132
O ×4 at 0.4810 0.5674 0.2002
O ×4 at 0.4431 0.0323 0.1956
O ×4 at 0.4134 0.1409 0.0153
O ×4 at 0.4615 0.0468 0.4258
O ×4 at 0.3978 0.6075 0.0190
O ×4 at 0.4076 0.3403 0.1872
O ×4 at 0.4433 0.5777 0.4268
O ×4 at 0.3661 0.8629 0.3614
O ×4 at 0.3718 0.3666 0.3652
O ×4 at 0.3426 0.7860 0.1822
O ×4 at 0.3195 0.0490 0.4512
O ×4 at 0.2710 0.1221 0.1143
O ×4 at 0.2899 0.5998 0.2687
O ×4 at 0.2993 0.1128 0.2687
O ×4 at 0.2545 0.5939 0.1151
O ×4 at 0.2310 0.3207 0.1999
O ×4 at 0.2633 0.6007 0.4467
O ×4 at 0.1957 0.7789 0.1971
O ×4 at 0.1690 0.8837 0.0195
O ×4 at 0.2165 0.3034 0.4291
O ×4 at 0.1437 0.3626 0.0183
O ×4 at 0.1541 0.0953 0.1875
O ×4 at 0.1899 0.8243 0.4271
O ×4 at 0.1183 0.6133 0.3643
O ×4 at 0.1267 0.1151 0.3653
O ×4 at 0.0908 0.5350 0.1821
O ×4 at 0.0730 0.2999 0.4514
O ×4 at 0.0239 0.8728 0.1134
O ×4 at 0.0536 0.8598 0.2670
O ×4 at 0.0342 0.3519 0.2681
O ×4 at 0.0157 0.8507 0.4466
Volume 81.1 Å³ per formula unit, formation energy -2.108 eV/atom

---

### LiCuP3O9
Space group Pbcm (No. 57), 56 atoms in the conventional cell
Cell: a = 5.060 Å, b = 11.546 Å, c = 13.184 Å
Li ×4 at 0.0634 0.0009 0.2500
Cu ×4 at 0.0000 0.0000 0.0000
P ×4 at 0.2602 0.7500 0.0000
P ×8 at 0.4666 0.0918 0.6411
O ×8 at 0.1101 0.6519 0.0442
O ×8 at 0.1820 0.4393 0.1263
O ×8 at 0.3287 0.9990 0.1287
O ×4 at 0.5087 0.8513 0.2500
O ×8 at 0.4696 0.7050 0.5798